When is the best time to visit Wroclaw?
Pasted in at this point: a data listing
## Conformers, computed (gas phase, atoms numbered as in the SMILES, hydrogens last, machine-learned potential, ±0.4 kJ/mol)

### CCc1cc(C(F)(F)F)ccc1C(=O)N[C@@H]1C[C@H]1CC

conformer,shape,ΔE (kJ/mol)
1,C1-C2-C3-C4 -107°; C4-C5-C6-F7 92°; C11-C12-C13-O14 -132°; C12-C13-N15-C16 176°; C13-N15-C16-C17 152°,0.00
2,C1-C2-C3-C4 107°; C4-C5-C6-F7 -165°; C11-C12-C13-O14 131°; C12-C13-N15-C16 180°; C13-N15-C16-C17 147°,0.08
3,C1-C2-C3-C4 85°; C4-C5-C6-F7 -87°; C11-C12-C13-O14 -135°; C12-C13-N15-C16 177°; C13-N15-C16-C17 143°,0.87
4,C1-C2-C3-C4 106°; C4-C5-C6-F7 18°; C11-C12-C13-O14 130°; C12-C13-N15-C16 177°; C13-N15-C16-C17 138°,2.19
5,C1-C2-C3-C4 -90°; C4-C5-C6-F7 -27°; C11-C12-C13-O14 79°; C12-C13-N15-C16 -5°; C13-N15-C16-C17 148°,6.11

### CCc1cc(C(N)=O)c(N(C)C)c(C=O)c1C(C)(C)CC

conformer,shape,ΔE (kJ/mol)
1,C1-C2-C3-C4 -97°; C4-C5-C6-N7 -47°; C5-C6-N7-H28 -14°; C5-C9-N10-C11 -45°; C9-C13-C14-O15 102°,0.00
2,C1-C2-C3-C4 73°; C4-C5-C6-N7 -161°; C5-C6-N7-H28 -177°; C5-C9-N10-C11 84°; C9-C13-C14-O15 77°,3.91
3,C1-C2-C3-C4 98°; C4-C5-C6-N7 47°; C5-C6-N7-H28 14°; C5-C9-N10-C11 45°; C9-C13-C14-O15 -103°,5.26
4,C1-C2-C3-C4 12°; C4-C5-C6-N7 47°; C5-C6-N7-H28 15°; C5-C9-N10-C11 -88°; C9-C13-C14-O15 -104°,5.85
5,C1-C2-C3-C4 -96°; C4-C5-C6-N7 117°; C5-C6-N7-H28 -15°; C5-C9-N10-C11 97°; C9-C13-C14-O15 100°,6.82

### CCc1cc(C(N)=O)cn1C(N)=O

conformer,shape,ΔE (kJ/mol)
1,C1-C2-C3-C4 -3°; C4-C5-C6-N7 -4°; C5-C6-N7-H20 -172°; C9-N10-C11-N12 16°; N10-C11-N12-H23 27°,0.00
2,C1-C2-C3-C4 98°; C4-C5-C6-N7 -4°; C5-C6-N7-H20 -17°; C9-N10-C11-N12 14°; N10-C11-N12-H23 173°,0.69
3,C1-C2-C3-C4 96°; C4-C5-C6-N7 -165°; C5-C6-N7-H20 27°; C9-N10-C11-N12 18°; N10-C11-N12-H23 173°,5.70
4,C1-C2-C3-C4 -6°; C4-C5-C6-N7 170°; C5-C6-N7-H20 -171°; C9-N10-C11-N12 -172°; N10-C11-N12-H23 171°,6.09
5,C1-C2-C3-C4 108°; C4-C5-C6-N7 -4°; C5-C6-N7-H20 -18°; C9-N10-C11-N12 155°; N10-C11-N12-H23 -171°,12.32

### CCc1cc([C@@H](O)c2ccccc2)ncn1

conformer,shape,ΔE (kJ/mol)
1,C1-C2-C3-C4 105°; C4-C5-C6-O7 -171°; C5-C6-O7-H24 -12°; C5-C6-C8-C9 97°; hydrogen bond O7-H···N14 1.95 Å,0.00
2,C1-C2-C3-C4 -107°; C4-C5-C6-O7 -168°; C5-C6-O7-H24 -15°; C5-C6-C8-C9 -80°; hydrogen bond O7-H···N14 1.96 Å,0.21
3,C1-C2-C3-C4 -105°; C4-C5-C6-O7 -166°; C5-C6-O7-H24 -16°; C5-C6-C8-C9 102°; hydrogen bond O7-H···N14 1.97 Å,0.28
4,C1-C2-C3-C4 -112°; C4-C5-C6-O7 -176°; C5-C6-O7-H24 -7°; C5-C6-C8-C9 95°; hydrogen bond O7-H···N14 1.94 Å,0.41

### CCc1cc(C)c(Cl)c([C@@H](CC(=O)c2cccnc2)C(=O)OC)c1

conformer,shape,ΔE (kJ/mol)
1,C1-C2-C3-C4 -91°; C7-C9-C10-C11 -72°; C9-C10-C11-C12 -159°; C10-C11-C12-O13 18°; C11-C12-C14-C15 176°,0.00
2,C1-C2-C3-C4 -172°; C7-C9-C10-C11 83°; C9-C10-C11-C12 -177°; C10-C11-C12-O13 1°; C11-C12-C14-C15 180°,4.85
3,C1-C2-C3-C4 93°; C7-C9-C10-C11 -72°; C9-C10-C11-C12 -159°; C10-C11-C12-O13 14°; C11-C12-C14-C15 178°,5.29
4,C1-C2-C3-C4 -87°; C7-C9-C10-C11 -71°; C9-C10-C11-C12 -159°; C10-C11-C12-O13 15°; C11-C12-C14-C15 -3°,7.53
5,C1-C2-C3-C4 -179°; C7-C9-C10-C11 82°; C9-C10-C11-C12 71°; C10-C11-C12-O13 5°; C11-C12-C14-C15 179°,8.64

### CCc1cc(C)c(OC)cc1F

conformer,shape,ΔE (kJ/mol)
1,C1-C2-C3-C4 99°; C5-C7-O8-C9 180°,0.00
2,C1-C2-C3-C4 1°; C5-C7-O8-C9 -180°,3.04
(end of the data)
You want to travel to Wroclaw but not sure what is the best time to visit Wroclaw? We will help you out with decision making. We will not only share some data with you. Much more useful, we will show you a picture of every month. With that you will get a better feeling of your personal favourite months to…
How expensive is Wroclaw? The 2024 Update.
Looking for answers to the questions „How expensive is Wroclaw?“ or „Is Wroclaw cheap?“ there are multiple easy answers. „Yes, Wroclaw is cheap“ would be one of these easy answers, but as always in life, it is more difficult and we have to say: It depends! Several factors influence the answer, e.g. if you visit Wroclaw from a country with higher average…
These Books about Wroclaw will get you through the Winter
In the upcoming winter we will spend more time at home again… But we like to look on the positive side of things: More time to read!!! You are looking for the best travel guidebooks to Wroclaw? You love the city and want to know more about it? Interested in the history of Wroclaw? You want to read a cool…
Where to celebrate New Year’s Eve 2024 in Wroclaw?
As the clock strikes midnight and a new year approaches, there’s no better place to celebrate it than in our beautiful city of Wroclaw. Known for its charming atmosphere and lively spirit, Wroclaw offers a variety of exciting ways to ring in the New Year. In this post, we’ll explore some of the best things to do in Wroclaw very…
15 Things you should avoid in Poland and Wroclaw – tourist traps and useful hints
Most of our website will recommend you the best and coolest things to do in Wroclaw. But like everywhere else in this world, there are also a few things that you should avoid. And that is why we want to share some more important information on things you should avoid in Poland and Wroclaw. Some of them will be typical…
The text is interrupted here by simulation data:
<<<
## Computed bonds broken and formed (isolated molecules, 298.15 K, bond dissociation enthalpies in kcal/mol, machine-learned potential, ±0.4 kcal/mol)

O=CCF + bromine, BrBr -> FCBr + O=CBr; broken C-C in O=CCF 82.1, Br-Br in bromine, BrBr 46.0; formed C-Br in FCBr 69.8, C-Br in O=CBr 67.7; ΔH 128.1 - 137.5 = -9.4 kcal/mol
>>>
Moving to Wroclaw – Our Arrival Guide for Expats
You are considering moving to Wroclaw? Or maybe the decision already has been made? Probably you already arrived as one of the fresh expats in Wroclaw? No matter, in which of these categories you consider yourself, you found the right place! Here we have consolidated all relevant information that you possibly might need when moving to Wroclaw! However, we want…
How does the war in Ukraine impact Wroclaw?
We are getting quite a number of mails and messages recently on the subject of how Russia’s unprovoked attack against Ukraine is impacting the life, travel and tourism in Wroclaw. So we decided to share a couple of points and some information that we have with you today. Actually we wanted to do that already much earlier but unfortunately the…
What are the current Coronavirus restrictions in Wroclaw 2022?
You want to visit Wroclaw soon but are wondering how the current situation in terms of covid-19 looks like? Then this is the right post for you – we will be updating you here now frequently on the current situation in terms of Wroclaw and Coronavirus. Are restaurants and cafés open in Wroclaw? Can I book hotels in Wroclaw? Can…
Things you should know before you visit Wroclaw
There are certain things that you should know before you visit Wroclaw. We believe that very often it is just a question of respect to make sure you know the very basics about a city or country that you visit. That is why as a little service for you, we have prepared the most important questions and answers you to…